One year ago today: May 26, 2014, fake ATM cover.
Five years ago today: May 26, 2010, I examine Amtrak.
Six years ago today: May 26, 2009, I’m cobbling.
Here’s proof we made Yeehaw Junction. See the Toyota cab? The famous Desert Inn, named by a Florida real estate agent because there is no desert, inn, or restaurant on the premises. But there is a bar and we arrived about noon, just as JZ developed a thirst. We hauled out of Deland just about checkout time and did morning coffee in the truck as we headed south. It was regrets time to see Deland fading over the horizon.
Who is whistling a different tune? JZ, who, when we started out said he regretted not “staying at home and sitting this one out”. Ha! As usual, he had the time of his life and wants to head back there for a decent spell. I take that to mean a month. Rent a place for a month and really do the town.
You see, there is something there he cannot resist. Single, unmarried, available, friendly white women. He was in paradise and said I could tell you so. Man, he had babes dressed like angels holding the door saloon doors open for him. That would be “Issues”, the club he super likes for some reason. Probably that dill pickle show last Saturday night. I have not gone drinking since then, so maybe he’s got more tales to tell.
The Desert Inn, that’s the house of ill repute. It’s got itself an historical designation and all, I like the hardwood floors, polished to a gleam. It’s a dollar to use the restroom. I figure that’s fair. Whoever lives out there is already on the fringe of civilization, you shouldn’t expect them to mop the pee for free.
“Happiness if having a large, loving, caring, close-knit family in another city.” --George Burns
Unrelated to the page above, a data listing:
+++
# Bonds broken and formed (calculated, gas phase, 298.15 K, bond dissociation enthalpies in kJ/mol, machine-learned potential, ±2 kJ/mol)

CN(C)C(N)CCl + F -> FCCl + CN(C)CN; broken C-C in CN(C)C(N)CCl 340, F-H in F 570; formed C-F in FCCl 459, C-H in CN(C)CN 386; ΔH 910 - 845 = 65 kJ/mol

N#CCOc1cccc(CN)c1 + S -> NCc1cccc(S)c1 + N#CCO; broken C-O in N#CCOc1cccc(CN)c1 432, S-H in S 380; formed C-S in NCc1cccc(S)c1 367, O-H in N#CCO 449; ΔH 812 - 816 = -4 kJ/mol

CCC(N)C(=O)OCN + [H][H] -> CCC(N)C=O + NCO; broken C-O in CCC(N)C(=O)OCN 419, H-H in [H][H] 435; formed C-H in CCC(N)C=O 372, O-H in NCO 438; ΔH 854 - 810 = 44 kJ/mol

* * *

Heats of reaction, computed (gas phase, 298.15 K, ±0.9 kcal/mol)

reaction	type	ΔH (kcal/mol)	Gibbs energy of reaction (kcal/mol)
C#Cc1cccc(NC(=O)CC=O)c1 + ClCl -> C#Cc1ccc(Cl)c(NC(=O)CC=O)c1 + Cl	chlorination of the aromatic ring	-28.9	-28.2
C#Cc1cccc(NC(=O)CCN)c1 + O[N+](=O)[O-] -> C#Cc1cccc(NC(=O)CCN)c1[N+](=O)[O-] + O	nitration of the aromatic ring with nitric acid	-25.4	-23.8

* * *

## Bond strengths (computed, gas phase, 298.15 K, ±0.4 kcal/mol)

### F[SiH2]Cc1ccc(F)cc1

| bond | radicals formed | bond dissociation enthalpy (kcal/mol) |
| --- | --- | --- |
| F-Si | [F] (fluorine atom) + Fc1ccc(C[SiH2])cc1 | 155.3 |
| C-F | F[SiH2]Cc1cc[c]cc1 + [F] (fluorine atom) | 126.6 |
| C-H | F[SiH2]Cc1c[c]c(F)cc1 + [H] (hydrogen atom) | 115.2 |
| C-H | F[SiH2]Cc1[c]cc(F)cc1 + [H] (hydrogen atom) | 113.0 |
| C-C | [CH2][SiH2]F + Fc1cc[c]cc1 | 102.2 |
| Si-H | F[SiH]Cc1ccc(F)cc1 + [H] (hydrogen atom) | 95.0 |
| C-H | F[SiH2][CH]c1ccc(F)cc1 + [H] (hydrogen atom) | 88.5 |
| C-Si | F[SiH2] + [CH2]c1ccc(F)cc1 | 80.5 |

### N#CC[SiH2]C(=O)O

| bond | radicals formed | bond dissociation enthalpy (kcal/mol) |
| --- | --- | --- |
| C-C | [C]#N + [CH2][SiH2]C(=O)O | 118.9 |
| C-O | N#CC[SiH2][C]=O + [OH] (hydroxyl radical) | 103.2 |
| O-H | N#CC[SiH2]C([O])=O + [H] (hydrogen atom) | 94.1 |
| C-H | N#C[CH][SiH2]C(=O)O + [H] (hydrogen atom) | 93.4 |
| Si-H | N#CC[SiH]C(=O)O + [H] (hydrogen atom) | 92.1 |
| C-Si | N#CC[SiH2] + O=[C]O | 83.6 |
| C-Si | [CH2]C#N + O=C(O)[SiH2] | 81.1 |

### N#CC[SiH2]CF

| bond | radicals formed | bond dissociation enthalpy (kcal/mol) |
| --- | --- | --- |
| C-C | [C]#N + [CH2][SiH2]CF | 120.0 |
| C-F | [CH2][SiH2]CC#N + [F] (fluorine atom) | 103.7 |
| C-H | N#CC[SiH2][CH]F + [H] (hydrogen atom) | 95.2 |
| C-H | N#C[CH][SiH2]CF + [H] (hydrogen atom) | 93.8 |
| Si-H | N#CC[SiH]CF + [H] (hydrogen atom) | 93.7 |
| C-Si | N#CC[SiH2] + [CH2]F | 85.0 |
| C-Si | [CH2]C#N + FC[SiH2] | 83.1 |

### N#CC[SiH2]Cc1cccs1

| bond | radicals formed | bond dissociation enthalpy (kcal/mol) |
| --- | --- | --- |
| C-C | [C]#N + [CH2][SiH2]Cc1cccs1 | 121.6 |
| C-H | N#CC[SiH2]Cc1cc[c]s1 + [H] (hydrogen atom) | 117.8 |
| C-H | N#CC[SiH2]Cc1[c]ccs1 + [H] (hydrogen atom) | 116.0 |
| C-H | N#CC[SiH2]Cc1c[c]cs1 + [H] (hydrogen atom) | 115.4 |
| C-C | [CH2][SiH2]CC#N + [c]1cccs1 | 107.7 |
| C-H | N#C[CH][SiH2]Cc1cccs1 + [H] (hydrogen atom) | 93.9 |
| Si-H | N#CC[SiH]Cc1cccs1 + [H] (hydrogen atom) | 93.2 |
| C-H | N#CC[SiH2][CH]c1cccs1 + [H] (hydrogen atom) | 85.3 |
| C-Si | [CH2]C#N + [SiH2]Cc1cccs1 | 85.0 |
| C-Si | N#CC[SiH2] + [CH2]c1cccs1 | 77.0 |

### N#C[SiH2]CC(=O)O

| bond | radicals formed | bond dissociation enthalpy (kcal/mol) |
| --- | --- | --- |
| C-Si | [C]#N + O=C(O)C[SiH2] | 123.1 |
| O-H | N#C[SiH2]CC([O])=O + [H] (hydrogen atom) | 111.0 |
| C-O | N#C[SiH2]C[C]=O + [OH] (hydroxyl radical) | 109.8 |
+++
(end of the data)
After pointing out the cheap properties and hidden speed zone of Okeechobee, JZ and I made the obligatory stop at the “Serenity”. The coffeehouse on main run by some plain-clothes hippies. It’s a custom. Once JZ caught on that in these small towns, you had to drive in the correct lane before you made a turn, we got on okay. Good, because the police and troopers were so thick they actually had my buddy wearing his seat belt.
Around now, it’s dawning on me JZ is serious about going back to Deland. So while we talked about all the women he
Next comes simulation data. The piece continues afterwards.
+++
Calculated conformers (gas phase, atoms numbered as in the SMILES, hydrogens last, machine-learned potential, ±0.1 kcal/mol)

**FC(F)(F)[C@H]1COOO1**

{"conformer": "1", "shape": "F1-C2-C5-C6 179°", "relative_energy_kcal_per_mol": 0.00}
{"conformer": "2", "shape": "F1-C2-C5-C6 -51°", "relative_energy_kcal_per_mol": 0.81}

**FC[C@H]1COOO1**

{"conformer": "1", "shape": "F1-C2-C3-C4 61°", "relative_energy_kcal_per_mol": 0.00}
{"conformer": "2", "shape": "F1-C2-C3-C4 70°", "relative_energy_kcal_per_mol": 0.36}
{"conformer": "3", "shape": "F1-C2-C3-C4 -43°", "relative_energy_kcal_per_mol": 1.12}
{"conformer": "4", "shape": "F1-C2-C3-C4 176°", "relative_energy_kcal_per_mol": 1.24}

**N[C@H]1COOO1**

{"conformer": "1", "shape": "H7-N1-C2-C3 179°", "relative_energy_kcal_per_mol": 0.00}
{"conformer": "2", "shape": "H7-N1-C2-C3 92°", "relative_energy_kcal_per_mol": 3.87}

**NC[C@H]1COOO1**

{"conformer": "1", "shape": "H8-N1-C2-C3 -177°; N1-C2-C3-C4 -54°", "relative_energy_kcal_per_mol": 0.00}
{"conformer": "2", "shape": "H8-N1-C2-C3 67°; N1-C2-C3-C4 -53°", "relative_energy_kcal_per_mol": 0.07}
{"conformer": "3", "shape": "H8-N1-C2-C3 65°; N1-C2-C3-C4 -179°", "relative_energy_kcal_per_mol": 0.19}
{"conformer": "4", "shape": "H8-N1-C2-C3 75°; N1-C2-C3-C4 70°", "relative_energy_kcal_per_mol": 0.20}

**Nc1ccc([C@H]2COOO2)cc1**

{"conformer": "1", "shape": "H13-N1-C2-C3 -25°; C4-C5-C6-C7 121°", "relative_energy_kcal_per_mol": 0.00}
{"conformer": "2", "shape": "H13-N1-C2-C3 26°; C4-C5-C6-C7 114°", "relative_energy_kcal_per_mol": 0.39}

**O=C[C@H]1COOO1**

{"conformer": "1", "shape": "O1-C2-C3-C4 55°", "relative_energy_kcal_per_mol": 0.00}
{"conformer": "2", "shape": "O1-C2-C3-C4 75°", "relative_energy_kcal_per_mol": 0.13}
{"conformer": "3", "shape": "O1-C2-C3-C4 51°", "relative_energy_kcal_per_mol": 1.07}
{"conformer": "4", "shape": "O1-C2-C3-C4 -118°", "relative_energy_kcal_per_mol": 3.25}
{"conformer": "5", "shape": "O1-C2-C3-C4 -112°", "relative_energy_kcal_per_mol": 4.04}
+++
-- end --
I have experience at this. In my second year, I had the only single room in the dormitory. So any gal who got locked out or came home and found here roommate busy generally wound up in my room, 213. See, I told you that number 213 kept cropping up in my life. Anyway, here is a picture of our hotel room that cost us only $35 per night.
Hence, Deland is the longest trip we’ve made. Twice as long, twice as far, and twice as expensive. In the final tally, we shelled out $325 each and I was too busy to itemize. It was $105 each for the room, and $40 each for gas. So not bad, we went through $180 each in three days. JZ headed out more, I only went out twice, but one of those times I was treating Peggy to champagne brunch.
Right now, we are moving fast to beat the rush hour traffic southbound on I-95. You can thus conclude we are winding up one hell of a great vacation in sunny downtown Deland, Florida.
=====
Relaxed molecules, computed positions (Å). Atoms in the order of the SMILES, hydrogens last

# CC(=O)OC[S@](C)=O

atom x y z
C1 -1.321 -1.072 1.828
C2 -1.040 0.001 0.826
O3 -1.822 0.451 0.030
O4 0.248 0.415 0.928
C5 0.653 1.447 0.047
S6 1.697 0.866 -1.323
C7 0.587 -0.406 -1.924
O8 2.868 0.174 -0.743
H9 -2.346 -1.404 1.724
H10 -1.148 -0.688 2.831
H11 -0.635 -1.903 1.673
H12 1.287 2.123 0.615
H13 -0.204 1.965 -0.379
H14 0.470 -1.158 -1.147
H15 1.073 -0.844 -2.791
H16 -0.370 0.035 -2.196

Bonds of each atom but hydrogen, with their lengths:
C1: C2 1.495, H9 1.082, H10 1.088, H11 1.089
C2: C1 1.495, O3 1.203, O4 1.357
O3: C2 1.203
O4: C2 1.357, C5 1.416
C5: O4 1.416, S6 1.818, H12 1.087, H13 1.088
S6: C5 1.818, C7 1.792, O8 1.479
C7: S6 1.792, H14 1.088, H15 1.086, H16 1.088
O8: S6 1.479

Double bonds: C2=O3, S6=O8

Angles: C1–C2–O3 126°, C1–C2–O4 110°, O3–C2–O4 124°, C2–O4–C5 117°, O4–C5–S6 114°, C5–S6–C7 97°, C5–S6–O8 108°, C7–S6–O8 107°

# O=CN(CCO)C[C@H]1CO1

atom x y z
O1 2.722 0.228 1.019
C2 1.805 -0.519 0.745
N3 0.876 -0.309 -0.225
C4 1.065 0.802 -1.154
C5 0.133 1.976 -0.926
O6 -1.200 1.695 -1.294
C7 -0.129 -1.325 -0.461
C8 -1.291 -1.330 0.505
C9 -1.271 -0.667 1.807
O10 -2.000 -0.106 0.704
H11 1.638 -1.465 1.283
H12 2.097 1.130 -1.033
H13 0.925 0.428 -2.169
H14 0.201 2.299 0.117
H15 0.467 2.802 -1.554
H16 -1.602 1.198 -0.572
H17 0.325 -2.319 -0.421
H18 -0.517 -1.187 -1.469
H19 -1.946 -2.187 0.389
H20 -1.894 -1.047 2.605
H21 -0.403 -0.097 2.103

Bonds of each atom but hydrogen, with their lengths:
O1: C2 1.214
C2: O1 1.214, N3 1.359, H11 1.101
N3: C2 1.359, C4 1.461, C7 1.448
C4: N3 1.461, C5 1.516, H12 1.090, H13 1.091
C5: C4 1.516, O6 1.411, H14 1.094, H15 1.090
O6: C5 1.411, H16 0.964
C7: N3 1.448, C8 1.511, H17 1.094, H18 1.089
C8: C7 1.511, C9 1.461, O10 1.428, H19 1.085
C9: C8 1.461, O10 1.436, H20 1.081, H21 1.080
O10: C8 1.428, C9 1.436

Double bond: O1=C2

Angles: O1–C2–N3 126°, C2–N3–C4 119°, C2–N3–C7 119°, C4–N3–C7 121°, N3–C4–C5 114°, C4–C5–O6 113°, N3–C7–C8 116°, C7–C8–C9 124°, C7–C8–O10 118°, C9–C8–O10 60°, C8–C9–O10 59°, C8–O10–C9 61°

# C[S@](=O)[C@@H]1C[C@@H]1Cc1ccccc1

atom x y z
C1 0.730 -0.345 4.064
S2 1.014 0.010 2.327
O3 0.842 1.475 2.173
C4 -0.457 -0.796 1.747
C5 -0.325 -2.263 1.421
C6 -0.548 -1.272 0.320
C7 0.525 -1.005 -0.715
C8 0.179 0.158 -1.610
C9 -0.218 -0.068 -2.927
C10 -0.573 0.991 -3.757
C11 -0.533 2.293 -3.275
C12 -0.136 2.528 -1.961
C13 0.216 1.470 -1.132
H14 0.702 -1.422 4.216
H15 1.555 0.096 4.616
H16 -0.209 0.121 4.358
H17 -1.359 -0.434 2.224
H18 -1.128 -2.919 1.719
H19 0.669 -2.685 1.499
H20 -1.555 -1.233 -0.075
H21 0.643 -1.901 -1.327
H22 1.483 -0.834 -0.220
H23 -0.247 -1.082 -3.307
H24 -0.878 0.798 -4.776
H25 -0.807 3.119 -3.916
H26 -0.100 3.538 -1.579
H27 0.517 1.664 -0.109

Bonds of each atom but hydrogen, with their lengths:
C1: S2 1.796, H14 1.088, H15 1.086, H16 1.089
S2: C1 1.796, O3 1.483, C4 1.775
O3: S2 1.483
C4: S2 1.775, C5 1.509, C6 1.507, H17 1.083
C5: C4 1.509, C6 1.498, H18 1.079, H19 1.083
C6: C4 1.507, C5 1.498, C7 1.515, H20 1.082
C7: C6 1.515, C8 1.508, H21 1.091, H22 1.092
C8: C7 1.508, C9 1.394, C13 1.397
C9: C8 1.394, C10 1.392, H23 1.083
C10: C9 1.392, C11 1.389, H24 1.081
C11: C10 1.389, C12 1.393, H25 1.081
C12: C11 1.393, C13 1.389, H26 1.080
C13: C8 1.397, C12 1.389, H27 1.084

Double bond: S2=O3
Aromatic bonds: C8:C9, C8:C13, C9:C10, C10:C11, C11:C12, C12:C13
=====
Home safe and sound, in the end I never did get the usual postcards mailed. My lasting impressions of Deland for the trip? Gazebos. The town is full of them, they're everywhere. Here's a handsome chap posing on the gazebo just outside the Amtrak station. I also noted that, in general, the early morning joggers of Deland are far prettier than what's left in the south. There are more used bookstores and lots of thrifts in the area, although there was no time to tour them this trip.
The best part of the journey is the one I can give the fewest details, but it was that surprisingly active and progressive club, "Da Vinci's", it is too much club for too little town. It is, with my record, entirely possible that I hit town on the only two nights of the year the entertainment were superb. Still, there can be no doubt Deland is a clean and traditional area with what crime there is confined to a small and conspicuous area or two. Both a good distance south of the campus grounds.
The climate is healthier in the summer, being above that frost line. It still gets hot, but there are longer morning and evening periods of wonderful weather for those of us that don't like ice and snow. Don't trust the bus system and yes, most of the town shut down for the long weekend. Including the military museums, which I found odd. We walked around the grounds anyway. If anyone remains unaware, JZ & I are strong pacifists and I am a supreme isolationist as well. Get out of Viet Nam and anything even remotely like Viet Nam.
Togla goes surfing.